If i spray how long should i wait after burning to spray. Is it possible to just lightly disc and overseed after the burn?
WOW! oust is really exspensive. I have 11 acres in switch. I googled oust and it is sold by the pound? Do you think it would be worth the money to use it or just burn and see what happens? I also remember turkey hunting 4th season (late april / early May) and there was a lot of taller green grass at that time. Will this burn ok? not sure what the green grass is but it was pretty thick.
Thanks for the help as i am very new to this.
ESCORT® XP is registered for weed control and
suppression in the establishment and maintenance of native
grasses. It may be used where blue grama, bluestems (big,
little, plains, sand, ww spar) bromegrasses (meadow),6
buffalograss, green sprangletop, indiangrass, kleingrass,
lovegrasses (atherstone, sand, weeping, wilman),
orchardgrass, sideoats grama, switchgrass (blackwell),
wheatgrass (bluebunch, intermediate, pubescent Siberian,
-- numbers from a calculation --
/*
Conformers, calculated (gas phase, atoms numbered as in the SMILES, hydrogens last, machine-learned potential, ±0.4 kJ/mol)

**C=CO[C@@H](/C=C\C(C)C)Cc1ccccc1**

conformer  shape                                                                                        energy above the lowest (kJ/mol)
1          C1-C2-O3-C4 -178°; C2-O3-C4-C5 68°; O3-C4-C5-C6 -133°; C5-C6-C7-C8 120°; O3-C4-C10-C11 172°  0.0
2          C1-C2-O3-C4 -2°; C2-O3-C4-C5 78°; O3-C4-C5-C6 -142°; C5-C6-C7-C8 130°; O3-C4-C10-C11 66°     1.8
3          C1-C2-O3-C4 0°; C2-O3-C4-C5 159°; O3-C4-C5-C6 -148°; C5-C6-C7-C8 -115°; O3-C4-C10-C11 -62°   6.7

**COc1cc([C@@H](C)CP(C)C)cnc1F**

conformer  shape                                                                    energy above the lowest (kJ/mol)
1          C1-O2-C3-C4 -1°; C4-C5-C6-C7 -58°; C5-C6-C8-P9 64°; C6-C8-P9-C10 173°    0.0
2          C1-O2-C3-C4 2°; C4-C5-C6-C7 135°; C5-C6-C8-P9 58°; C6-C8-P9-C10 166°     0.2
3          C1-O2-C3-C4 -1°; C4-C5-C6-C7 -34°; C5-C6-C8-P9 -54°; C6-C8-P9-C10 -164°  1.1
4          C1-O2-C3-C4 1°; C4-C5-C6-C7 -60°; C5-C6-C8-P9 167°; C6-C8-P9-C10 -77°    3.0
5          C1-O2-C3-C4 2°; C4-C5-C6-C7 125°; C5-C6-C8-P9 65°; C6-C8-P9-C10 78°      5.8

**C[C@@H](S)O[N+](=O)[O-]**

conformer  shape                                                    energy above the lowest (kJ/mol)
1          C1-C2-S3-H12 -165°; C1-C2-O4-N5 167°; C2-O4-N5-O6 -7°    0.0
2          C1-C2-S3-H12 48°; C1-C2-O4-N5 79°; C2-O4-N5-O6 -174°     7.5
3          C1-C2-S3-H12 47°; C1-C2-O4-N5 -68°; C2-O4-N5-O6 -177°    11.5
4          C1-C2-S3-H12 -154°; C1-C2-O4-N5 -66°; C2-O4-N5-O6 -172°  15.0

**C=C[C@@H]1C[C@@H](C(C)=O)C[C@@H]1/N=N/c1cccc(O)c1**

conformer  shape                                                                                                  energy above the lowest (kJ/mol)
1          C1-C2-C3-C4 -120°; C4-C5-C6-C7 -86°; C9-C10-N11-N12 122°; N11-N12-C13-C14 -2°; C16-C17-O18-H36 0°      0.0
2          C1-C2-C3-C4 -121°; C4-C5-C6-C7 -166°; C9-C10-N11-N12 122°; N11-N12-C13-C14 -2°; C16-C17-O18-H36 -180°  0.6
3          C1-C2-C3-C4 -10°; C4-C5-C6-C7 -165°; C9-C10-N11-N12 126°; N11-N12-C13-C14 167°; C16-C17-O18-H36 179°   1.1
4          C1-C2-C3-C4 -7°; C4-C5-C6-C7 -86°; C9-C10-N11-N12 131°; N11-N12-C13-C14 -1°; C16-C17-O18-H36 0°        2.4

**C=C(C)[C@@H](CC=O)CCCl**

conformer  shape                                                                                       energy above the lowest (kJ/mol)
1          C1-C2-C4-C5 115°; C2-C4-C5-C6 -161°; C4-C5-C6-O7 5°; C2-C4-C8-C9 60°; C4-C8-C9-Cl10 -180°   0.0
2          C1-C2-C4-C5 -56°; C2-C4-C5-C6 -65°; C4-C5-C6-O7 -6°; C2-C4-C8-C9 56°; C4-C8-C9-Cl10 65°     0.2
3          C1-C2-C4-C5 119°; C2-C4-C5-C6 -54°; C4-C5-C6-O7 124°; C2-C4-C8-C9 56°; C4-C8-C9-Cl10 178°   1.4
4          C1-C2-C4-C5 123°; C2-C4-C5-C6 -52°; C4-C5-C6-O7 123°; C2-C4-C8-C9 179°; C4-C8-C9-Cl10 -58°  2.3
5          C1-C2-C4-C5 -57°; C2-C4-C5-C6 -65°; C4-C5-C6-O7 -7°; C2-C4-C8-C9 59°; C4-C8-C9-Cl10 179°    2.8

**COC(=O)N1C[C@@](O)(C(C)C)C[C@@H]1O**

conformer  shape                                                                                                                                                             energy above the lowest (kJ/mol)
1          C1-O2-C3-O4 -1°; O2-C3-N5-C6 -16°; C6-C7-O8-H20 -74°; C6-C7-C9-C10 -62°; C12-C13-O14-H31 -175°; hydrogen bond O8-H···O14 2.05 Å; hydrogen bond O14-H···O4 2.19 Å  0.0
*/
-- end --
slender, streamband, tall, thickspike, western), and Russian
wildrye are established. It may also be applied over these
species in the seedling stage, except for orchardgrass and
(numbers from a calculation from elsewhere)
~~~
Interaction energies, calculated (isolated molecules, molecules kept rigid in the shapes that they have in contact, zero with the same shapes far apart, machine-learned potential, ±0.004 eV):

Nc1ccccc1 and C1CCCC1, C···C:

distance (Å)  energy (eV)
3.25          -0.078
3.45          -0.164
3.65          -0.183
3.85          -0.172
4.05          -0.150
4.35          -0.114
4.65          -0.083
5.15          -0.048
5.65          -0.029
6.65          -0.011
7.65          -0.005
9.65          -0.001

c1ccccc1 and CBr, C···Br:

distance (Å)  energy (eV)
3.40          -0.073
3.60          -0.131
3.80          -0.145
4.00          -0.137
4.20          -0.121
4.50          -0.094
4.80          -0.071
5.30          -0.044
5.80          -0.028
6.80          -0.012
7.80          -0.006
9.80          -0.002

O[C@@H]1C=N1 and Oc1ccccc1, H···O:

distance (Å)  energy (eV)
1.63          -0.189
1.83          -0.346
2.03          -0.381
2.23          -0.362
2.43          -0.322
2.73          -0.253
3.03          -0.192
3.53          -0.119
4.03          -0.074
5.03          -0.031
6.03          -0.015
8.03          -0.005

C[N+](=O)[O-] and O=CC=O, O···C:

distance (Å)  energy (eV)
2.63          -0.118
2.83          -0.227
3.03          -0.252
3.23          -0.238
3.43          -0.210
3.73          -0.163
4.03          -0.123
4.53          -0.077
5.03          -0.049
6.03          -0.023
7.03          -0.013
9.03          -0.005
~~~
-- end --
Russian wildrye.
I am going to try and burn last week in april (wheather permitting)and then fallow up with oust. Some of the field is starting to sprout green already. Can i or should i go ahead and spray with gly this weekend or next to help stop some of this grass from greening up so i can get a good burn? (i am assuming this green up is not nwsg).
Awesome! how big will they be when you transplant them? Phil, u have any PCG seeds laying around? :drink2:![]()
Keep us posted on growth this season Phil...:way:
Awesome! how big will they be when you transplant them? Phil, u have any PCG seeds laying around? :drink2:![]()
I finally have some Eastern Gama grass started thanks to my friend Letemgrow! Phil took time to collect the seeds and send them out to me and I sure appreciate it! I elected to start these in Rootmaker cells and some of them are really taking off!
Eastern Gama can endure weeks of flooding and is a more "corn like" NWSG that can also endure severe droughts. It's great cover and one of the few natives that deer will even feed on as well. I plan on getting these going well and then transplanting them to some low areas where I will use atrazine on them for weed control... :way:
I have heard similar reports... Paul's Eastern Gama grass project has got me thinking I could do PCG in RM's and we might have a better chance of making it work. :way: If you could do me a favor Phil and post some pictures this fall of how you collect seeds, I may be able to find a PCG plant in my area and try it.I will next fall, they must be very finickey to start tho...have collected several pounds, scatter seeded them in the fall and have yet to find one growing out of 3 broadcasts.![]()
I have heard similar reports... Paul's Eastern Gama grass project has got me thinking I could do PCG in RM's and we might have a better chance of making it work. :way: If you could do me a favor Phil and post some pictures this fall of how you collect seeds, I may be able to find a PCG plant in my area and try it.